# Exercise
Starting at the line with "0.4957 0.4959", write out the rest of the lines below.

# Given
=====
# Relaxed crystal structures (computed, from a machine-learned potential, ±0.7 kcal/mol per atom)

Li4Mn3SbO8
Space group Pc (No. 7), 32 atoms in the conventional cell
Cell: a = 6.038 Å, b = 6.184 Å, c = 10.231 Å, β = 124.50 °
Li ×2 at 0.4975 0.2021 0.9964; neighbours 4 O at 2.09–2.29 Å
Li ×2 at 0.0265 0.9682 0.7528; neighbours 5 O at 2.05–2.14 Å
Li ×2 at 0.9894 0.5045 0.2474; neighbours 6 O at 2.12–2.25 Å
Li ×2 at 0.5003 0.7290 0.0024; neighbours 6 O at 2.04–2.28 Å
Mn ×2 at 0.9994 0.2553 0.9965; neighbours 6 O at 2.11–2.22 Å
Mn ×2 at 0.4957 0.4959 0.2504; neighbours 6 O at 1.88–2.25 Å
Mn ×2 at 0.5054 0.9972 0.2489; neighbours 6 O at 2.15–2.21 Å
Sb ×2 at 0.9991 0.7572 0.0019; neighbours 6 O at 1.99 Å
O ×2 at 0.7133 0.7141 0.2500; neighbours 3 Mn at 1.88–2.15 Å, 2 Li at 2.09–2.12 Å
O ×2 at 0.2763 0.2723 0.2484; neighbours 3 Mn at 1.91–2.19 Å, 3 Li at 2.14–2.25 Å
O ×2 at 0.2291 0.0172 0.4947; neighbours 1 Sb at 2.00 Å, 3 Li at 2.05–2.24 Å, 2 Mn at 2.15–2.19 Å
O ×2 at 0.2398 0.5260 0.0116; neighbours 1 Sb at 2.00 Å, 2 Mn at 2.03–2.16 Å, 2 Li at 2.06–2.23 Å
O ×2 at 0.7755 0.2438 0.2654; neighbours 1 Sb at 1.99 Å, 3 Li at 2.06–2.29 Å, 2 Mn at 2.17–2.24 Å
O ×2 at 0.7727 0.9878 0.0057; neighbours 1 Sb at 1.99 Å, 3 Li at 2.09–2.28 Å, 2 Mn at 2.17 Å
O ×2 at 0.7554 0.4719 0.4900; neighbours 1 Sb at 2.00 Å, 2 Mn at 2.03–2.22 Å, 2 Li at 2.04–2.18 Å
O ×2 at 0.2252 0.7568 0.2376; neighbours 1 Sb at 1.99 Å, 3 Li at 2.14–2.20 Å, 2 Mn at 2.21–2.25 Å
Volume 157.4 Å³ per formula unit, formation energy -769 kcal/mol

Li4Mn3Sn3Sb2O16
Space group Cm (No. 8), 56 atoms in the conventional cell
Cell: a = 10.750 Å, b = 6.116 Å, c = 9.694 Å, β = 91.31 °
Li ×2 at 0.8440 0.5000 0.1009; neighbours 4 O at 1.91–2.08 Å
Li ×2 at 0.5749 0.5000 0.0395; neighbours 3 O at 1.80–2.04 Å
Li ×2 at 0.5012 0.5000 0.5073; neighbours 4 O at 1.82–2.09 Å
Li ×2 at 0.6777 0.0000 0.5899; neighbours 4 O at 1.88–2.28 Å
Mn ×2 at 0.6654 0.5000 0.7776; neighbours 6 O at 2.06–2.20 Å
Mn ×4 at 0.5787 0.7591 0.2934; neighbours 6 O at 2.06–2.33 Å
Sn ×4 at 0.9104 0.2527 0.7926; neighbours 6 O at 2.00–2.13 Å
Sn ×2 at 0.8260 0.0000 0.2808; neighbours 6 O at 1.95–2.17 Å
Sb ×2 at 0.8260 0.5000 0.5094; neighbours 6 O at 1.92–2.14 Å
Sb ×2 at 0.6566 0.0000 0.0149; neighbours 6 O at 1.94–2.10 Å
O ×4 at 0.9068 0.2575 0.4090; neighbours 1 Sb at 1.99 Å, 1 Li at 2.09 Å, 1 Sn at 2.17 Å, 1 Mn at 2.18 Å
O ×2 at 0.9763 0.5000 0.6577; neighbours 2 Sn at 2.13 Å, 1 Sb at 2.14 Å, 1 Li at 2.28 Å
O ×2 at 0.8358 0.5000 0.9000; neighbours 1 Li at 1.95 Å, 2 Sn at 2.01 Å, 1 Mn at 2.16 Å
O ×2 at 0.9871 0.0000 0.6940; neighbours 1 Li at 1.82 Å, 2 Sn at 2.00 Å, 1 Mn at 2.06 Å
O ×2 at 0.9892 0.0000 0.1963; neighbours 1 Li at 1.80 Å, 1 Sn at 1.95 Å, 2 Mn at 2.07 Å
O ×4 at 0.7658 0.2772 0.6505; neighbours 1 Li at 2.02 Å, 1 Sb at 2.05 Å, 1 Sn at 2.06 Å, 1 Mn at 2.14 Å
O ×2 at 0.8160 0.0000 0.8935; neighbours 1 Sb at 2.10 Å, 2 Sn at 2.10 Å
O ×2 at 0.6654 0.5000 0.4183; neighbours 1 Sb at 1.92 Å, 1 Li at 1.98 Å, 2 Mn at 2.19 Å
O ×4 at 0.7401 0.7793 0.1380; neighbours 1 Sb at 2.00 Å, 1 Li at 2.08 Å, 1 Sn at 2.13 Å, 1 Mn at 2.33 Å
O ×2 at 0.6779 0.0000 0.3961; neighbours 1 Li at 1.88 Å, 1 Sn at 1.97 Å, 2 Mn at 2.06 Å
O ×4 at 0.5789 0.7549 0.9040; neighbours 1 Sb at 2.01 Å, 1 Li at 2.04 Å, 1 Sn at 2.09 Å, 1 Mn at 2.20 Å
O ×2 at 0.5191 0.0000 0.1407; neighbours 1 Li at 1.91 Å, 1 Sb at 1.94 Å, 2 Mn at 2.17 Å
Volume 318.6 Å³ per formula unit, formation energy -1291 kcal/mol

Li4Mn3Sn2Sb3O16
=====

# Solution
Mn ×2 at 0.4957 0.4959 0.2504; neighbours 6 O at 1.88–2.25 Å
Mn ×2 at 0.5054 0.9972 0.2489; neighbours 6 O at 2.15–2.21 Å
Sb ×2 at 0.9991 0.7572 0.0019; neighbours 6 O at 1.99 Å
O ×2 at 0.7133 0.7141 0.2500; neighbours 3 Mn at 1.88–2.15 Å, 2 Li at 2.09–2.12 Å
O ×2 at 0.2763 0.2723 0.2484; neighbours 3 Mn at 1.91–2.19 Å, 3 Li at 2.14–2.25 Å
O ×2 at 0.2291 0.0172 0.4947; neighbours 1 Sb at 2.00 Å, 3 Li at 2.05–2.24 Å, 2 Mn at 2.15–2.19 Å
O ×2 at 0.2398 0.5260 0.0116; neighbours 1 Sb at 2.00 Å, 2 Mn at 2.03–2.16 Å, 2 Li at 2.06–2.23 Å
O ×2 at 0.7755 0.2438 0.2654; neighbours 1 Sb at 1.99 Å, 3 Li at 2.06–2.29 Å, 2 Mn at 2.17–2.24 Å
O ×2 at 0.7727 0.9878 0.0057; neighbours 1 Sb at 1.99 Å, 3 Li at 2.09–2.28 Å, 2 Mn at 2.17 Å
O ×2 at 0.7554 0.4719 0.4900; neighbours 1 Sb at 2.00 Å, 2 Mn at 2.03–2.22 Å, 2 Li at 2.04–2.18 Å
O ×2 at 0.2252 0.7568 0.2376; neighbours 1 Sb at 1.99 Å, 3 Li at 2.14–2.20 Å, 2 Mn at 2.21–2.25 Å
Volume 157.4 Å³ per formula unit, formation energy -769 kcal/mol

Li4Mn3Sn3Sb2O16
Space group Cm (No. 8), 56 atoms in the conventional cell
Cell: a = 10.750 Å, b = 6.116 Å, c = 9.694 Å, β = 91.31 °
Li ×2 at 0.8440 0.5000 0.1009; neighbours 4 O at 1.91–2.08 Å
Li ×2 at 0.5749 0.5000 0.0395; neighbours 3 O at 1.80–2.04 Å
Li ×2 at 0.5012 0.5000 0.5073; neighbours 4 O at 1.82–2.09 Å
Li ×2 at 0.6777 0.0000 0.5899; neighbours 4 O at 1.88–2.28 Å
Mn ×2 at 0.6654 0.5000 0.7776; neighbours 6 O at 2.06–2.20 Å
Mn ×4 at 0.5787 0.7591 0.2934; neighbours 6 O at 2.06–2.33 Å
Sn ×4 at 0.9104 0.2527 0.7926; neighbours 6 O at 2.00–2.13 Å
Sn ×2 at 0.8260 0.0000 0.2808; neighbours 6 O at 1.95–2.17 Å
Sb ×2 at 0.8260 0.5000 0.5094; neighbours 6 O at 1.92–2.14 Å
Sb ×2 at 0.6566 0.0000 0.0149; neighbours 6 O at 1.94–2.10 Å
O ×4 at 0.9068 0.2575 0.4090; neighbours 1 Sb at 1.99 Å, 1 Li at 2.09 Å, 1 Sn at 2.17 Å, 1 Mn at 2.18 Å
O ×2 at 0.9763 0.5000 0.6577; neighbours 2 Sn at 2.13 Å, 1 Sb at 2.14 Å, 1 Li at 2.28 Å
O ×2 at 0.8358 0.5000 0.9000; neighbours 1 Li at 1.95 Å, 2 Sn at 2.01 Å, 1 Mn at 2.16 Å
O ×2 at 0.9871 0.0000 0.6940; neighbours 1 Li at 1.82 Å, 2 Sn at 2.00 Å, 1 Mn at 2.06 Å
O ×2 at 0.9892 0.0000 0.1963; neighbours 1 Li at 1.80 Å, 1 Sn at 1.95 Å, 2 Mn at 2.07 Å
O ×4 at 0.7658 0.2772 0.6505; neighbours 1 Li at 2.02 Å, 1 Sb at 2.05 Å, 1 Sn at 2.06 Å, 1 Mn at 2.14 Å
O ×2 at 0.8160 0.0000 0.8935; neighbours 1 Sb at 2.10 Å, 2 Sn at 2.10 Å
O ×2 at 0.6654 0.5000 0.4183; neighbours 1 Sb at 1.92 Å, 1 Li at 1.98 Å, 2 Mn at 2.19 Å
O ×4 at 0.7401 0.7793 0.1380; neighbours 1 Sb at 2.00 Å, 1 Li at 2.08 Å, 1 Sn at 2.13 Å, 1 Mn at 2.33 Å
O ×2 at 0.6779 0.0000 0.3961; neighbours 1 Li at 1.88 Å, 1 Sn at 1.97 Å, 2 Mn at 2.06 Å
O ×4 at 0.5789 0.7549 0.9040; neighbours 1 Sb at 2.01 Å, 1 Li at 2.04 Å, 1 Sn at 2.09 Å, 1 Mn at 2.20 Å
O ×2 at 0.5191 0.0000 0.1407; neighbours 1 Li at 1.91 Å, 1 Sb at 1.94 Å, 2 Mn at 2.17 Å
Volume 318.6 Å³ per formula unit, formation energy -1291 kcal/mol

Li4Mn3Sn2Sb3O16